Thursday, May 27, 2004


为什么每次半夜里下雨我都不知道????为什么每次早上上班看见一地的水的时候,我总会吓一跳:“昨天晚上下雨了?!” 为什么每次我都睡得这么死,打雷下雨都不醒?? 难道我真象我女朋友做描述的那样,是一种传说中的神物:人型的猪???




Tuesday, May 25, 2004




帅哥很感动,最后杀光了坏人,和另一个美女happily ever after了

辅助人物我们觉得一定要有个醉丐,好人,越醉越厉害的那种高手 。还要有个不起眼的,开个小餐馆的隐藏了30年的打死不出手的那种绝代高人。还要把这些高手的名字,外号什么的凑一个对联,或者暗号,琅琅上口的那种。


Monday, May 24, 2004

More Great Lines


"There is some good in this world, and it's worth fighting for." Sam, Lord of the Ring - Two Towers

"There is some truth in the fiction, and some fiction in the truth." Neo, Animatrix

"Hope is a dangerous thing. Hope can drive a man insane" Red, The Shawshank Redemption

“我总有一种想为你去而死的冲动,因为我不知如何才能把你打动” 郑钧, (奶奶的,歌名怎么想都想不起来了)

"Look, if you had one shot, one opportunity to seize everything you ever wanted - One moment. Would you capture it or just let it slip?" Eminem, Lose Yourself

Friday, May 21, 2004

Some Great Movie Lines

Sometimes after watching a movie, I can remember nothing but one or two great lines said by certain character. It’s those words that strike me the most and leave me mouthful of taste. Here are some of the lines that I will always remember.

"What do men want? They want more!" Achilles, Troy

"Has anything you’ve done made your life better?" Bob, American History X

"I am tired of being pissed off." Derek, American History X

"Life was like a box of chocolates, never know what you are gonna get" Forrest, Forrest Gump

"What is real? How do you define real?" Morpheus, The Matrix

[numbers from a calculation, not part of this piece]
=====
Relaxed crystal structures (computed, ±1.2 kcal/mol per atom)

La9Ga5S21
Space group R3 (No. 146), 210 atoms in the conventional cell
Cell: a = 17.595 Å, c = 18.082 Å
La ×9 at 0.6363 0.5030 0.4169; neighbours 8 S at 2.85–3.52 Å
La ×9 at 0.9705 0.1714 0.7398; neighbours 8 S at 2.87–3.18 Å
La ×9 at 0.9683 0.1751 0.4214; neighbours 8 S at 2.86–3.69 Å
La ×9 at 0.0331 0.8322 0.5800; neighbours 8 S at 2.88–3.42 Å
La ×9 at 0.0307 0.8293 0.2419; neighbours 8 S at 2.85–3.18 Å
La ×9 at 0.3592 0.4888 0.5897; neighbours 8 S at 2.85–3.77 Å
Ga ×9 at 0.3323 0.3372 0.4417; neighbours 4 S at 2.23–2.29 Å
Ga ×9 at 0.0019 0.3382 0.6084; neighbours 4 S at 2.23–2.28 Å
Ga ×3 at 0.0000 0.0000 0.1561; neighbours 6 S at 2.46–2.57 Å
Ga ×3 at 0.0000 0.0000 0.8763; neighbours 3 S at 2.21 Å
Ga ×3 at 0.0000 0.0000 0.3806; neighbours 3 S at 2.21 Å
Ga ×3 at 0.0000 0.0000 0.6541; neighbours 6 S at 2.45–2.59 Å
S ×9 at 0.3321 0.3279 0.6517; neighbours 1 Ga at 2.23 Å, 3 La at 2.86–2.94 Å
S ×9 at 0.0022 0.3383 0.4850; neighbours 1 Ga at 2.23 Å, 3 La at 2.87–2.94 Å
S ×9 at 0.3543 0.1312 0.3269; neighbours 1 Ga at 2.28 Å, 3 La at 2.86–3.00 Å
S ×9 at 0.6809 0.7926 0.6553; neighbours 1 Ga at 2.28 Å, 3 La at 2.85–3.03 Å
S ×9 at 0.6927 0.7941 0.3230; neighbours 1 Ga at 2.27 Å, 3 La at 2.87–3.06 Å
S ×9 at 0.3097 0.2070 0.4897; neighbours 1 Ga at 2.29 Å, 3 La at 2.85–2.96 Å
S ×9 at 0.9863 0.5412 0.4920; neighbours 1 Ga at 2.27 Å, 3 La at 2.85–3.07 Å
S ×9 at 0.6438 0.8679 0.4903; neighbours 1 Ga at 2.27 Å, 3 La at 2.89–3.05 Å
S ×9 at 0.1245 0.0179 0.2310; neighbours 1 Ga at 2.46 Å, 4 La at 2.88–3.69 Å
S ×9 at 0.4639 0.6823 0.5658; neighbours 1 Ga at 2.21 Å, 4 La at 2.98–3.52 Å
S ×9 at 0.1319 0.0212 0.5754; neighbours 1 Ga at 2.59 Å, 4 La at 2.88–3.18 Å
S ×9 at 0.5362 0.3138 0.4114; neighbours 1 Ga at 2.57 Å, 4 La at 2.89–3.18 Å
S ×9 at 0.8759 0.9830 0.7278; neighbours 1 Ga at 2.45 Å, 4 La at 2.88–3.77 Å
S ×9 at 0.8675 0.9806 0.4010; neighbours 1 Ga at 2.21 Å, 4 La at 2.99–3.42 Å
Volume 808.0 Å³ per formula unit, formation energy -1561 kcal/mol

---

La2ZnGa
Space group Fm-3m (No. 225), 16 atoms in the conventional cell
Cell: a = 7.487 Å
La ×8 at 0.2500 0.2500 0.2500; neighbours 4 Ga at 3.24 Å, 4 Zn at 3.24 Å, 6 La at 3.74 Å
Zn ×4 at 0.0000 0.0000 0.5000; neighbours 8 La at 3.24 Å
Ga ×4 at 0.5000 0.0000 0.5000; neighbours 8 La at 3.24 Å
Volume 104.9 Å³ per formula unit, formation energy -44 kcal/mol

---

LiGa2
Space group C2 (No. 5), 24 atoms in the conventional cell
Cell: a = 11.249 Å, b = 6.506 Å, c = 6.912 Å, β = 122.88 °
Li ×2 at 0.0000 0.8727 0.5000; neighbours 6 Ga at 2.87–2.88 Å
Li ×4 at 0.7086 0.6679 0.0003; neighbours 8 Ga at 2.72–2.82 Å
Li ×2 at 0.0000 0.7899 0.0000; neighbours 8 Ga at 2.73–2.82 Å
Ga ×4 at 0.2223 0.3753 0.6649; neighbours 6 Ga at 2.58–2.79 Å, 3 Li at 2.75 Å
Ga ×4 at 0.5865 0.6381 0.2637; neighbours 5 Ga at 2.58–2.96 Å, 4 Li at 2.73–2.88 Å
Ga ×4 at 0.7076 0.9901 0.2634; neighbours 5 Ga at 2.59–2.96 Å, 4 Li at 2.72–2.87 Å
Ga ×4 at 0.0296 0.4953 0.7366; neighbours 5 Ga at 2.59–2.96 Å, 4 Li at 2.73–2.87 Å
Volume 53.1 Å³ per formula unit, formation energy -10 kcal/mol

---

Li5Ga4
Space group P-3m1 (No. 164), 9 atoms in the conventional cell
Cell: a = 4.333 Å, c = 8.211 Å
Li ×2 at 0.3333 0.6667 0.6175; neighbours 7 Ga at 2.64–3.06 Å, 7 Li at 2.68–3.16 Å
Li ×2 at 0.3333 0.6667 0.9467; neighbours 4 Li at 2.65–2.70 Å, 10 Ga at 2.67–3.11 Å
Li ×1 at 0.0000 0.0000 0.5000; neighbours 6 Li at 2.68 Å, 8 Ga at 2.73–3.09 Å
=====
(end of the data)

"Are you OK?" "Nah man, I am pretty fucking far from OK!" Marsellus, Pulp Fiction

"They can’t win this fight. They are all going to die" "Then I shall die as one of them!" Aragorn, Lord of the Ring ? Two Towers

"You are not special; you are not a beautiful or unique snowflake; you are the same decaying organic matter as everything else." Tyler Durden, Fight Club

"The things you own, end up owning you." Tyler Durden, Fight Club

Thursday, May 20, 2004



一个身材健硕的黑人青年,骑着运动型的自行车呼啸而至。由于路上行人众多,他一边骑,一边大声吆喝:"be careful, watch out, bikes coming" 大家纷纷及时闪避。这时路中间有个着装入时的女白领,她一边低头打着电话,一边仍然置若罔闻的慢慢走,黑人青年不得不在她面前猛地急刹车一把,发出一阵阵刺耳的“吱吱”声。当他从那个女的身边经过之后,他回过头来了一句:"move, you fucking bitch!" 然后,这个身材窈窕的时代女性头也不抬,一只手照旧打着电话,然后伸出另一只手,高高的竖起中指。晴朗的蓝天下,她那美丽的手指显得分外妖娆。周围的一些头发花白的白人老头老太都看得目瞪口呆。 我微微一笑,心中对着这些明显的外地游客默默的说了一句:"Welcome to New York"

God, I love New York!!!

Tuesday, May 18, 2004

New Formula with 133% less Carb!!

我同事今天在吃一种Nutrition Bar的时候,我扫了一眼他的包装,上面有这么一句广告:“New Formula with 133% less Carb!!!”

嗯............................... Interesting............................... Just how the hell can you have 133% less ??!!!!!!!

原则上讲,任何东西最多就是100% less。 You can never have more than 100% less of something. 如果这个“133% less”是真的话, 就是说这东西含有负数的碳水化合物。 It’s basically sucking away the carb in your body. I guess the more you eat, the closer you are to become a mummy. 我把这事和同事一说,他也哈哈大笑。他也承认他当时也觉得这"133% less” sounds kinda funny, but didn’t know why,而且因为这个133%的广告听起来非常强悍,他才买的。好一个虚假广告的受害者啊。

所以我一直相信这一条金科玉律: If it sounds too good to be true, it probably is too good to be true.

Monday, May 17, 2004


昨天和女朋友打电话,她说她郁闷。原来她刚去了一个大型的华人聚会,里面精英云集,到来的Guest Speaker都是年轻有为,在各自的领域里光芒四射,她就觉得有点under-achieving了。

我就劝她别郁闷,关键就是人不能和人比。人要比,就和猫啊,狗啊什么的比,那么自己又聪明,又高大,比着比着能笑出来的那种,但人要是和人比,那绝对得气死。这些精英也都算牛人了吧,但他们要是和Bill Gates, Michael Dell什么的比,也难逃气死的厄运。你气我,我气你,气来气去何时了?我的理论就是:满足现状是一切快乐的源泉。我妈老说我骄傲自满,我倒总觉得她在夸我。

Saturday, May 15, 2004

The Movie: Troy







Sunday, May 09, 2004

Fake Americans

Another thing that really pissed me off is how fake Americans really are. They think torturing 30 to 50 prisons are horrible, but killing thousands of other Iraqis is OK? The torturing is horrible simple because Americans saw it. That's gross and disgusting, I full-heartedly agree. But what about killing???

If they see how the blood will splash when a bullet forcefully enters a human's chest; If they see how far a kid's arm can travel when a US bomb dropped in a residential area and hit the kid's home; If they see how a human being would look like with only half of his/her skull left; Would they still glorify the war against Iraq the way the mass media is doing now? The real battlefield is uglier than anything you would imagine. And that's something I considered "really gross and disgusting".

<<<
Crystal structures (calculated, from a machine-learned potential, ±1.5 kcal/mol per atom)

### CsTi3P5O19
Space group Cc (No. 9), 112 atoms in the conventional cell
Cell: a = 10.943 Å, b = 16.608 Å, c = 8.742 Å, β = 99.99 °
Cs ×4 at 0.0087 0.9269 0.1594; neighbours 11 O at 3.00–4.00 Å
Ti ×4 at 0.8616 0.6111 0.5105; neighbours 6 O at 1.85–1.97 Å
Ti ×4 at 0.1411 0.6092 0.9895; neighbours 6 O at 1.86–1.98 Å
Ti ×4 at 0.2468 0.7527 0.4980; neighbours 6 O at 1.88–2.01 Å
P ×4 at 0.9996 0.7036 0.2480; neighbours 4 O at 1.53 Å
P ×4 at 0.1251 0.2087 0.3200; neighbours 4 O at 1.49–1.60 Å
P ×4 at 0.8742 0.2084 0.1827; neighbours 4 O at 1.50–1.60 Å
P ×4 at 0.8407 0.4291 0.3729; neighbours 4 O at 1.52 Å
P ×4 at 0.1605 0.4268 0.1272; neighbours 4 O at 1.52 Å
O ×4 at 0.0922 0.2860 0.3903; neighbours 1 P at 1.49 Å, 1 Ti at 1.98 Å
O ×4 at 0.9095 0.2842 0.1088; neighbours 1 P at 1.50 Å, 1 Ti at 1.97 Å
O ×4 at 0.0818 0.7593 0.3639; neighbours 1 P at 1.54 Å, 1 Ti at 1.98 Å, 1 Cs at 3.33 Å
O ×4 at 0.9159 0.7565 0.1289; neighbours 1 P at 1.54 Å, 1 Ti at 2.01 Å, 1 Cs at 3.00 Å
O ×4 at 0.7971 0.5114 0.4199; neighbours 1 P at 1.53 Å, 1 Ti at 1.92 Å, 1 Cs at 3.82 Å
O ×4 at 0.2040 0.5085 0.0766; neighbours 1 P at 1.53 Å, 1 Ti at 1.92 Å, 1 Cs at 3.55 Å
O ×4 at 0.7815 0.3645 0.4619; neighbours 1 P at 1.53 Å, 1 Ti at 1.93 Å, 1 Cs at 3.77 Å
O ×4 at 0.2171 0.3610 0.0388; neighbours 1 P at 1.53 Å, 1 Ti at 1.96 Å, 1 Cs at 3.36 Å
O ×4 at 0.9988 0.1620 0.2554; neighbours 2 P at 1.60 Å, 2 Cs at 3.81–4.00 Å
O ×4 at 0.1864 0.2190 0.1796; neighbours 1 P at 1.51 Å, 1 Ti at 1.88 Å
O ×4 at 0.8106 0.2227 0.3200; neighbours 1 P at 1.51 Å, 1 Ti at 1.88 Å
O ×4 at 0.9177 0.6501 0.3314; neighbours 1 P at 1.53 Å, 1 Ti at 1.89 Å
O ×4 at 0.0824 0.6488 0.1690; neighbours 1 P at 1.53 Å, 1 Ti at 1.91 Å
O ×4 at 0.6925 0.6517 0.4391; neighbours 1 P at 1.50 Å, 1 Ti at 1.97 Å, 1 Cs at 3.29 Å
O ×4 at 0.3066 0.6500 0.0674; neighbours 1 P at 1.50 Å, 1 Ti at 1.94 Å
O ×4 at 0.9823 0.4278 0.4100; neighbours 1 P at 1.53 Å, 1 Ti at 1.86 Å
O ×4 at 0.0185 0.4265 0.0914; neighbours 1 P at 1.53 Å, 1 Ti at 1.85 Å
O ×4 at 0.7968 0.5826 0.6993; neighbours 1 P at 1.52 Å, 1 Ti at 1.96 Å, 1 Cs at 3.12 Å
O ×4 at 0.2047 0.5827 0.8008; neighbours 1 P at 1.52 Å, 1 Ti at 1.95 Å, 1 Cs at 3.75 Å
Volume 391.2 Å³ per formula unit, formation energy -1810 kcal/mol

### NaPb4P3O12
Space group P6_3 (No. 173), 40 atoms in the conventional cell
Cell: a = 9.660 Å, c = 7.128 Å
Na ×2 at 0.6667 0.3333 0.9986; neighbours 9 O at 2.42–2.97 Å
P ×6 at 0.4001 0.3794 0.7513; neighbours 4 O at 1.53–1.55 Å
Pb ×6 at 0.0018 0.7469 0.2526; neighbours 6 O at 2.23–2.81 Å
Pb ×2 at 0.6667 0.3333 0.4827; neighbours 9 O at 2.44–2.81 Å
O ×6 at 0.9103 0.6393 0.5763; neighbours 1 P at 1.55 Å, 3 Pb at 2.50–2.79 Å
O ×6 at 0.9284 0.6633 0.9204; neighbours 1 P at 1.54 Å, 2 Pb at 2.49–2.55 Å, 1 Na at 2.97 Å
O ×6 at 0.5848 0.4816 0.7666; neighbours 1 P at 1.55 Å, 2 Pb at 2.23–2.81 Å, 1 Na at 2.56 Å
O ×6 at 0.6754 0.5149 0.2389; neighbours 1 P at 1.53 Å, 1 Na at 2.42 Å, 2 Pb at 2.44–2.81 Å
Volume 288.0 Å³ per formula unit, formation energy -984 kcal/mol

### BaSr2Np
Space group F-43m (No. 216), 16 atoms in the conventional cell
Cell: a = 9.098 Å
Ba ×4 at 0.0000 0.0000 0.0000; neighbours 4 Np at 3.94 Å, 10 Sr at 3.94–4.55 Å
Sr ×4 at 0.2500 0.2500 0.2500; neighbours 4 Sr at 3.94 Å, 4 Ba at 3.94 Å, 6 Np at 4.55 Å
Sr ×4 at 0.5000 0.0000 0.0000; neighbours 4 Sr at 3.94 Å, 4 Np at 3.94 Å, 6 Ba at 4.55 Å
>>>

So stop faking it, God damn it! The fact is Americans don't give it a shit about anyone else except themselves, let alone those poor captured Iraqi soldiers.

About the Infamous Torture Pictures in the War against Iraq

When the pictures of American Solders torturing Iraqi prisoners hit the mass media several days ago, the whole so called "Human-rights" nation was shocked upside down. Bush was more wordless than ever, and could have definitely forced out couple drops of tears if he was a better actor. Rumsfield seems to be older than ever under the spot light. Instead of being a witty, charming Secretary of Defense, he is a now a caught-on-tape type of fucked-up pervert. All the republicans / pro-war activists just felt a slap on their face. Previously well-thought 1,000 reasons to invade Iraq just vanished like a beautiful dream in the summer's eve.

Then, after I saw the pictures myself, I am furious... The anger is burning and my eyes are red... That the fuck is that ??!!

No, no, no... don't get my wrong. I am not angry at the way Americans torturing Iraqis... Trust me, I've seen worse. Personally I think that's part of the deal of being captured. You don't really believe they will leave you alone as long as you surrender your weapons, do you??

But rather I am anger at the Americans, the weak stupid ass Americans. I argued with my boss about the war from the very begining. I said the war is not for the best interest of United States. I am not saying Sadam is a nice person that I like to hang out with. (Hell no, I definitely don't want to have him as my neighbour.) I am also not arguing Iraq has no WMD... Personally I really don't think WMD is factor here (If Iraq has WMD, US troops will be in big trouble, so don't go there; if Iraq has no WMD, no need to go there either) But my reasoning is:
(1) Fighting against Iraq will get very dirty
(2) US can't afford to be dirty
(3) Well, if you don't want to get dirty, don't fight in the mud... Get the hell out of Iraq then

Here is the detail:
(1) The war against Iraq is not about army against army here. It's about you-invade-my-house-I-do-whatever-I-can-to-get-you-out type of conflict. Yes, Americans have bigger guns and more advanced shit in their arsenal, but so what?? We are talking about religious freaks doing suicide-bombers here. The enemy is everywhere and nowhere. They are civilian now and smiles at you; Seconds later, they are the enemy and try to send you to see your Jesus. They are invisible, and they are willing to fight with their teeth.

(2) Of course if Americans really want, they can still win the war with ease. Just drop couple nukes or kill everything on sight will solve the problem, but here comes the second point, Americans can't fight dirty.
You gotta love Americans, because they are too nice and too politically correct to their own fault. They just have too many baggages on their backs. Namely, the human-rights, Christianity, moral righteousness and other stuff that sounds wonderful but costly to execute. They just can't fight dirty!!!!! Just look at these so-called "torture" pictures again...... They are laughable compared to what the Japanese did to us in WWII but the weak-hearted Americans all freaked out and just can't take it any more. That's why I always believe that US can never be prepared for a war like this. They may be physically well-equipped and have more than enough fire power to accomplish any military task, but mentally they are not there yet, and perhaps never will.

(3) So, I will say "GET THE FUCK OUT OF IRAQ NOW!!!"

These are the reasons why I am angry.... The stupid President Bush should have never sent troops over, and should have never wasted my hard-earned tax money in such pointless way. Now he is asking $25bn more and fuck that, I am angry!!!